Mark D. Levine Profile picture
Manhattan Borough President. Running to be the next NYC Comptroller
6 subscribers
Aug 2, 2023 10 tweets 2 min read
I just finished a tour of the Roosevelt Hotel.

This one location, this one square block, is the epicenter of a national refugee crisis.

It demands a national response. 🧵 The Roosevelt Hotel on W.46th St. is NYC’s main arrival point for migrants. There is a sophisticated operation there, offering arrivals a full array of services, from food to medical care to beds. NYers should be incredibly proud of this facility.

But now it is full. /2
Jun 7, 2023 5 tweets 2 min read
*** NYC is issuing a health advisory for today (Wednesday) in light of deteriorating air quality due to smoke from wildfires in Canada. ***

* All NYers should limit outdoor activity and stay inside when possible. 1/ * People w/heart or breathing problems and children & older adults may be especially sensitive and should avoid outdoor activities during this time.
* If you're an older adult or have heart or breathing problems & need to be outside, wear a high-quality mask (e.g N95 or KN95). 2/
Mar 28, 2023 12 tweets 4 min read
Around the country, and in NY state, there are communities fighting for “local control” to avoid mandates to build more housing.

Did you know that here in Manhattan we are being denied local control that we need to….CREATE more housing? Yes, really. 🧵 Today these UWS & UES buildings couldn't be built. A 1961 State law deems them too big.

With NYC facing a housing affordability crisis, shouldn’t we again allow apartment buildings at this scale?

Not an option. Because Albany doesn’t give us the right to make that decision. 2/ The San Remo, 145 Central Park West, Built 1890730 Park Avenue, Built 1929 *NOT A LANDMARK - BUT IS IN A HI33 Riverside Drive, Built 1927 *NOT A LANDMARK - BUT IS IN AThe Beresford, 211 Central Park West, Built 1929
Mar 6, 2023 11 tweets 6 min read
Recognize scenes like these? If you live in NYC you do.

Scaffolding in NYC is a good idea run amok. In Manhattan alone there are 4k+ of these sidewalk sheds. Some have been up for years, creating a blight in many neighborhoods.

Today we're releasing a plan to rein this in.🧵 We’re calling for measures to help buildings speed up façade work, to penalize bad actors, to have more flexibility in when façade inspections are required, to have better design for sidewalk sheds, and more. #ShedTheShed
Nov 7, 2022 9 tweets 2 min read
The election in NY is very, very close. Every vote will matter.

Dems on the fence who have not yet voted: You need to know what Lee Zeldin as governor will mean in a practical way for our city and state. 🧵 Zeldin has repeatedly pledged to slash the State budget (in order to fund tax cuts for the wealthy). In practice this will mean cuts to:
* Public schools
* Mass transit
* Medicaid

Sep 30, 2022 10 tweets 5 min read
NY’s statewide races are closer than they should be. Against a slate of extremists, Dems are polling just over 50%.

The GOP gov candidate voted to overturn the 2020 election & says he'd ban abortion without exception. The stakes couldn’t be higher.

NY Dems need to wake up.🧵 Voters in Manhattan and most other parts of NYC are not used to contested general elections. But the only way a Dem can win statewide is with massive margins here.

The far-right is fired up in the suburbs & turnout will be strong there. We need to match that energy. 2/
Aug 24, 2022 10 tweets 4 min read
I am just leaving the Port Authority Bus Terminal, where I welcomed asylum seekers getting off buses from Texas.

This morning a record # of migrants arrived, approx 250 men, women and children.

I am truly appalled by how they have been treated prior to their arrival here. 1/ A number of the arrivals today needed medical attention, several were sent to the hospital—including a girl 3 months old.

Most arrived with no more possessions than what they put in a small plastic bag. 2/
Aug 15, 2022 9 tweets 5 min read
There have been many changes to where & how you can get a covid test in NYC.

Some locations have closed. New ones have opened. Some sites will give you paxlovid on the spot. There are many place where you can get free home tests.

A short 🧵on your current options... There are now dozens of "test to treat" mobile sites where you can get a covid test and, if you need it, receive paxlovid *on the spot*. A list of test to treat sites in NYC.  For text version of tA list of test to treat sites in NYC.  For text version of t
Aug 12, 2022 5 tweets 2 min read
NEW: City and State Health Depts have identified poliovirus in sewage in NYC, suggesting local transmission.

** It is urgent that all unvaccinated NYers get vax'd asap, especially children **

Almost 14% of kids under 5 in NYC are unvax'd. Now is the time to act. IMPORTANT:
* Most adults were vax'd for polio as children and do not need to get tested or vax'd at this time.
* NYers who know they were vax'd should be protected. The vax is 99% effective against paralytic polio (w/ 3 doses).
* If you know you haven't been vax'd, get vax'd NOW.
Jul 18, 2022 11 tweets 3 min read
The window for containing the spread of monkeypox in NYC is closing fast. Cases have more than doubled in the past week.

In a bad case of deja vu we are again confronting shortages of testing, treatment & vaccine.

Here’s our plan for aggressive action to meet this challenge. 🧵 A bar graph showing the rise of reported monkeypox cases in 1. Give NYC its fair share of vaccine

NYC is now recording over 25% of the U.S.'s known monkeypox cases, but we are receiving only 10% of the national allocation of vaccine doses. The CDC must provide us with a share matching our level of need.
Jul 17, 2022 4 tweets 2 min read
The covid testing site you've been using may no longer be open. But you still have lots of options, including some new locations where you can not only get a test but receive paxlovid on the spot.

This week's update on locations and hours for NYC-run sites... And for Staten Island...
Jul 2, 2022 6 tweets 1 min read

State legislature just passed law outlawing all guns (included permitted) in:
* Subways & buses
* Houses of worship
* Schools & day cares
* Parks
* Biz that serve alcohol
* Hospitals
* Sport/entertainment venues
* Gov't bldgs
* Poll sites
* Times Square(!) Guns will also be outlawed in all businesses and private property, unless the owner expressly indicates that they are allowed.
Jul 1, 2022 4 tweets 2 min read
Most NYers never got around to getting their booster. Then covid fell out of the news.

Now a new, more transmissible variant (BA.5) is gaining steam here. And positivity and other #’s are on the rise again.

If you’ve been waiting, get boosted now: Hospitalizations in NYC, while increasing, thankfully remain far lower than the omicron peak. This is thanks in part to availability of treatments like paxlovid.

But you still don’t want to get covid. Because it’s not fun, causes you to miss work, and can have long-term effects.
Jun 25, 2022 10 tweets 5 min read
Abortion rights are enshrined in law in NY—including for those coming from out of state.

There are expanding options for accessing abortion services here, including via medication.

Here is info on how you can access providers, payment and support (incl for out-of-towners). 1/ In NY, you can get an abortion up to 24 wks of pregnancy. After 24 wks, you can still get an abortion if your health is at risk or your pregnancy will not survive. (Other places, such as Colorado & DC, can provide abortion services after 24 weeks of pregnancy for any reason.) /2
May 31, 2022 9 tweets 2 min read
It’s just too hard to get paxlovid.

There are people who need it who aren’t getting it—especially those who don’t have the resources to navigate a confusing and difficult system. This once again reinforces covid inequality.

The page is interrupted here by numbers from a calculation:
<<<
Polymorphs of LiMn2P2O10 (calculated, ±10 kJ/mol)

A) P2_1, 158.8 Å³ per formula unit, energy above the lowest 42.2 kJ/mol
   Li: 6 O at 2.00–2.18 Å
   Mn: 6 O at 1.80–1.94 Å, 1 Mn at 2.82 Å
   P: 4 O at 1.51–1.55 Å
   O: 0 to 1 P at 1.51–1.55 Å, 1 to 2 Mn at 1.80–1.94 Å, 0 to 1 Li at 2.00–2.18 Å

B) P1, 155.0 Å³ per formula unit, energy above the lowest 0.0 kJ/mol
   Li: 5 O at 1.93–2.18 Å
   Mn: 6 O at 1.73–1.93 Å
   P: 4 O at 1.53–1.55 Å
   O: 0 to 1 P at 1.53–1.55 Å, 1 to 2 Mn at 1.73–1.93 Å, 0 to 1 Li at 1.93–2.18 Å


Relaxed crystal structures (calculated, machine-learned potential, ±0.05 eV per atom)

KMgNi2H3Se2O10
Space group P1 (No. 1), 19 atoms in the conventional cell
Cell: a = 5.751 Å, b = 5.852 Å, c = 7.600 Å, α = 105.32 °, β = 95.96 °, γ = 117.16 °
K ×1 at 0.5857 0.0917 0.5044; neighbours 11 O at 2.57–3.54 Å
Mg ×1 at 0.9743 0.8064 0.3045; neighbours 6 O at 1.99–2.15 Å
Ni ×1 at 0.9982 0.4891 0.9708; neighbours 5 O at 1.89–2.12 Å
Ni ×1 at 0.5039 0.9763 0.0038; neighbours 6 O at 1.96–2.17 Å
H ×1 at 0.7135 0.3797 0.2229; neighbours 1 O at 0.97 Å
H ×1 at 0.2889 0.4500 0.7153; neighbours 1 O at 1.00 Å
H ×1 at 0.4262 0.4705 0.9102; neighbours 1 O at 0.98 Å
Se ×1 at 0.9140 0.8454 0.7363; neighbours 4 O at 1.63–1.67 Å
Se ×1 at 0.1403 0.3258 0.3060; neighbours 3 O at 1.67–1.74 Å
O ×1 at 0.7689 0.7613 0.5149; neighbours 1 Se at 1.63 Å, 1 Mg at 2.09 Å, 2 K at 2.60–3.54 Å
O ×1 at 0.2224 0.2307 0.4831; neighbours 1 Se at 1.69 Å, 1 Mg at 2.15 Å, 2 K at 2.57–3.40 Å
O ×1 at 0.2434 0.0005 0.7898; neighbours 1 Se at 1.63 Å, 1 Ni at 2.17 Å, 1 K at 3.07 Å
O ×1 at 0.7896 0.5631 0.7857; neighbours 1 Se at 1.64 Å, 1 Ni at 2.01 Å, 1 K at 2.64 Å
O ×1 at 0.8192 0.0346 0.2136; neighbours 1 Se at 1.74 Å, 1 Ni at 2.12 Å, 1 Mg at 2.12 Å, 1 K at 2.73 Å
O ×1 at 0.0824 0.5706 0.4242; neighbours 1 Se at 1.67 Å, 1 Mg at 2.11 Å, 2 K at 2.94–3.22 Å
O ×1 at 0.6884 0.4049 0.1029; neighbours 1 H at 0.97 Å, 2 Ni at 2.06–2.10 Å, 1 Mg at 2.15 Å
O ×1 at 0.3231 0.5391 0.8537; neighbours 2 H at 0.98–1.00 Å, 2 Ni at 2.09–2.17 Å
O ×1 at 0.8115 0.0556 0.8488; neighbours 1 Se at 1.67 Å, 2 Ni at 2.12–2.17 Å, 1 K at 2.90 Å
O ×1 at 0.2326 0.8496 0.1445; neighbours 2 Ni at 1.89–1.96 Å, 1 Mg at 1.99 Å, 1 K at 2.79 Å
Volume 211.8 Å³ per formula unit, formation energy -24.99 eV per formula unit

K2MgH8P4O16
Space group P-1 (No. 2), 31 atoms in the conventional cell
Cell: a = 6.796 Å, b = 7.332 Å, c = 7.538 Å, α = 80.76 °, β = 72.01 °, γ = 82.54 °
K ×2 at 0.6150 0.2398 0.7959; neighbours 10 O at 2.74–3.38 Å
Mg ×1 at 0.0000 0.0000 0.0000; neighbours 6 O at 2.04–2.09 Å
P ×2 at 0.2501 0.6828 0.7399; neighbours 4 O at 1.49–1.61 Å
P ×2 at 0.8205 0.7784 0.7466; neighbours 4 O at 1.49–1.60 Å
H ×2 at 0.5481 0.7755 0.5719; neighbours 1 O at 1.01 Å
H ×2 at 0.7428 0.5509 0.9665; neighbours 1 O at 1.01 Å
H ×2 at 0.8714 0.8285 0.3592; neighbours 1 O at 0.98 Å
H ×2 at 0.8835 0.6897 0.2187; neighbours 1 O at 0.98 Å
O ×2 at 0.2370 0.8205 0.8698; neighbours 1 P at 1.49 Å, 1 Mg at 2.04 Å, 1 K at 2.94 Å
O ×2 at 0.4345 0.7094 0.5567; neighbours 1 H at 1.01 Å, 1 P at 1.56 Å, 1 K at 2.74 Å
O ×2 at 0.2482 0.4836 0.8274; neighbours 1 P at 1.50 Å, 1 K at 2.84 Å
O ×2 at 0.0618 0.7264 0.6485; neighbours 2 P at 1.60 Å, 1 K at 3.38 Å
O ×2 at 0.7975 0.8958 0.8979; neighbours 1 P at 1.50 Å, 1 Mg at 2.05 Å, 2 K at 2.76–3.19 Å
O ×2 at 0.7333 0.8620 0.5901; neighbours 1 P at 1.49 Å, 1 K at 3.28 Å
O ×2 at 0.7255 0.5891 0.8368; neighbours 1 H at 1.01 Å, 1 P at 1.57 Å, 2 K at 2.85–3.32 Å
>>>
The page goes on here.

We need to open up paxlovid access asap. 1/ The current list of qualifying conditions for paxlovid is long & vague (see below), and not being applied evenly. Many people whose conditions appear on this list are being denied access.

People with resources can try another doctor if they are denied. Most aren’t so lucky. 2/
May 19, 2022 4 tweets 1 min read
NYC Health Dept is investigating a possible case of monkeypox.

The patient is in an isolation ward at Bellevue Hospital.

Health Dept following up with anyone who may have been in contact w/ patient. NYC's Public Health Lab is conducting a preliminary test, but to confirm a more sophisticated test will be needed and at the moment that can only be done at CDC.
May 9, 2022 5 tweets 4 min read
There are two ways you can access free covid testing in NYC, regardless of insurance...
* Go to a City-run test site (rapid or PCR)
* Pick up a free home test at libraries & cultural institutions

Here are this week's updates on Manhattan locations for both (other boros below): This week's update on test sites and home kit pick up for Brooklyn:
Apr 26, 2022 7 tweets 2 min read
It's easier than ever to get paxlovid in NYC.

* Dozens of "Test to Treat" locations where you walk in, get tested, and if you're pos & qualify get the meds right in same place
* 100s of pharmacies where your doc can call in an Rx
* City-run free, same-day home delivery program🧵 Paxlovid is a covid anti-viral that reduces chance of hospitalization or death by almost 90%.

If's offered to people who are high risk based on age or underlying condition.

Must be started early in the course of your illness. Requires taking 3 pills twice daily for 5 days. 2/
Apr 13, 2022 17 tweets 7 min read
With NYC’s BA.2 wave rising, 1000s of NYers are testing positive for covid every day.

If you are one of them, you may have Q's about how to access the City’s supportive services, how to get paxlovid, how long to isolate, how paid sick leave works etc.

Here are some answers.🧵 If I test positive on a home test can I report it to the Health Dept?
* @NYCHealthy unfortunately does not collect data on home tests. However if you test positive at home you should call 212-COVID19 to be connected to the supportive services offered by the City. 2/
Apr 10, 2022 4 tweets 3 min read
Most privately run sites are now charging for covid tests if you're uninsured.

But at City-run sites, tests (including PCR) are always FREE, regardless of insurance.

This week's updated list of locations and hours: ImageImageImageImage And for Staten Island... Image